Farissa Eryna Sham (0336814)
Final Project - 
WEEK 9 - WEEK 12
Project Brief

For the final project, we were told to build our own city. This project is also divided in to two parts (still image and animated version). We were told to envision the future whether it is utopia or dystopia. We have to build the city from scratch, from highly imaginative to realistic. The format was full hd 1920x1080 landscape. 

PROJECT 2A Week (9-12): Photo Manipulation (Still image)

Firstly, I sketched out my ideas for this project. I roughly drew 4 different type of cities. However, I felt more confident with the first sketched picture. The concept was similar to a cyberpunk city. I wanted to include neon lights, advanced technology, holograms, holographic advertisements  and flying vehicles. I also wanted it to be in space so I will include a galaxy background in my work. Here are pictures of my sketches for this project;

Fig 1.1 Sketches for final project

Fig 1.2 More sketches

Mr Martin told me to choose between the first sketch and the last one. The last one is a city that is half sunken in to water. I felt more confident to work with the first sketch so I choose to digitize it. 

To start off with my work, I gathered pictures to build my own city from scratch. Here are the pictures I used in my work;

Fig 1.3 Neon lighting
In fig 1.3 I used this a reference for the neon lighting. I really liked the colours in this image so I want to create something similar to it. 

Fig 1.4 Cafe included in my work

Fig 1.5 Building included in my work

In fig 1.5 I used one of the buildings in the image to be edited in my work. 

Fig 1.6 Bright orange lighting

Fig 1.7 Reference for point of view

For the composition of my city, I referred to Fig 1.7. I think from this point of view it really shows the small details that is in the city. 

Fig 1.8 Flying vehicle

Fig 1.9 Flying vehicle 2

Fig 1.10 Blue hologram

Fig 1.11 Yellow hologram

This is the image I chose to make it as my background of my work.

Fig 1.12 Background; Space

Once I gathered enough materials for my work, I started digitizing it in Photoshop. I started off with a new document with this format - full hd 1920x1080 landscape. I began with the background. 

Fig 1.13 Background layer

I adjusted the brightness and contrast for this layer. I made it slightly darker/dimmer and increased the level of contrast. 

Fig 1.14 Background; Adjusting brightness & contrast

I also created another layer with just the meteors in it for me to be able to animate them easily in Adobe After Effects later on. 

As I was satisfied with this layer, I moved on to the buildings which was the tricky part. I was sort of struggling with the composition so I tried many different ways to create the one that looks right. 

 Fig 1.15 First building 

I used transform to scale the building. 

 Fig 1.16 Cafe added 

I made the cafe's saturation higher to make it stand out more. 

 Fig 1.17 Road with neon lights

 Fig 1.18 Another building added with holographic advertisement 

Fig 1.19 Added bright neon orange lighting

Next, I added the holograms. I placed them near walking people as I wanted to portray the idea of humans and holograms are living together. 

 Fig 1.20 Hologram

Then I went on and added more of the holograms and placed them accordingly.

 Fig 1.21 Added another building on the left

 Fig 1.22 Flying vehicle 1

In fig 1.22 I added a flying vehicle and made sure to blend it with the background. 

Fig 1.23 Flying vehicle 2

Once I completed the still image for this project, I exported my work in Photoshop as JPEG. Here is the outcome for the still image of this project;

Fig 1.24 Outcome; Still Image

PROJECT 2B (Week 12-14); Animation

For the animation of my work, I used Adobe AfterEffects. I started off with a new composition. I imported my PSD file in to After Effects. I set the duration as 5 seconds just like we were instructed to do so in class. 

+++
## Computed enthalpies of isomers (isolated molecules, 298.15 K)

### C7H12BrNSi (±1.9 kJ/mol)

{"isomer": "C[Si](C)(C)c1ccc(Br)[nH]1", "enthalpy_above_the_lowest_of_these_kj_per_mol": 8}
{"isomer": "C[Si](C)(C)c1[nH]ccc1Br", "enthalpy_above_the_lowest_of_these_kj_per_mol": 0}

### C18H21N3OS (±1.4 kJ/mol)

{"isomer": "Nc1cncnc1[C@@H](O)[C@@H]1SCC[C@H]2Cc3ccccc3C[C@@H]21", "enthalpy_above_the_lowest_of_these_kj_per_mol": 6}
{"isomer": "Nc1cncnc1[C@@H](O)[C@@H]1SCC[C@@H]2Cc3ccccc3C[C@H]21", "enthalpy_above_the_lowest_of_these_kj_per_mol": 5}
{"isomer": "Nc1cncnc1[C@@H](O)[C@@H]1SCC[C@H]2Cc3ccccc3C[C@H]21", "enthalpy_above_the_lowest_of_these_kj_per_mol": 4}
{"isomer": "Nc1cncnc1[C@@H](O)[C@@H]1SCC[C@@H]2Cc3ccccc3C[C@@H]21", "enthalpy_above_the_lowest_of_these_kj_per_mol": 0}

### C6H9NO3S (±0.9 kJ/mol)

{"isomer": "CC(=O)O[C@@H](C#N)C[S@@](C)=O", "enthalpy_above_the_lowest_of_these_kj_per_mol": 1}
{"isomer": "CC(=O)O[C@@H](C#N)C[S@](C)=O", "enthalpy_above_the_lowest_of_these_kj_per_mol": 0}

### C11H16N6O2Si (±1.3 kJ/mol)

{"isomer": "C[Si](C)(CCC(=O)c1nnn[nH]1)n1cccc1/C=N\\O", "enthalpy_above_the_lowest_of_these_kj_per_mol": 13}
{"isomer": "C[Si](C)(CCC(=O)c1nnn[nH]1)n1cccc1/C=N/O", "enthalpy_above_the_lowest_of_these_kj_per_mol": 0}

### C4H4N4O2 (±0.8 kJ/mol)

{"isomer": "O=C/C(=N\\O)c1cn[nH]n1", "enthalpy_above_the_lowest_of_these_kj_per_mol": 14}
{"isomer": "O=C/C(=N/O)c1cn[nH]n1", "enthalpy_above_the_lowest_of_these_kj_per_mol": 0}

### C10H21N3O3 (±1.1 kJ/mol)

{"isomer": "C[C@@](CCN)(CNO)[C@H]1NCC[C@H]1C(=O)O", "enthalpy_above_the_lowest_of_these_kj_per_mol": 9}
{"isomer": "C[C@@](CCN)(CNO)[C@@H]1NCC[C@@H]1C(=O)O", "enthalpy_above_the_lowest_of_these_kj_per_mol": 2}
{"isomer": "C[C@@](CCN)(CNO)[C@@H]1NCC[C@H]1C(=O)O", "enthalpy_above_the_lowest_of_these_kj_per_mol": 1}
{"isomer": "C[C@@](CCN)(CNO)[C@H]1NCC[C@@H]1C(=O)O", "enthalpy_above_the_lowest_of_these_kj_per_mol": 0}
+++

Fig 1.25 Imported PSD file

In fig 1.25, I began by pre-composing the layers that I will animate. This is what Mr Martin showed me in class. I find this really helps me a lot as it is easier to manage. So the first layer I animated was one of the meteoroids. 

Fig 1.26 Meteoroid; Puppet tool

I added a glow effect to the meteoroid. I adjusted the glow threshold and radius.

Fig 1.27 Meteoroid; Glow effect

I used the same method for the other meteoroid which is in blue. 

Fig 1.28 Building; Glow effect

My idea in fig 1.28 was to make the light sort of go on and off every few seconds.

 Fig 1.29 Road; Opacity

For the road, Mr Jeffrey said I should make it sort of light up and make the neon lights interesting. So I made it glow but it'll look like it slowly light up. To create that, I played with the opacity and the blending mode. 

Fig 1.30 Road; Blending mode

Next, I animated the holographic advertisement on one of the buildings. I wanted it to glitch subtly. I learned how to do so by watching a tutorial on Youtube. I started off by duplicating the layers.

 Fig 1.31 Duplicated the layers

Next comes a table of results. The page continues afterwards.
____________
**Geometry, calculated (gas phase, Å, at the energy minimum)**

26
C11H7F3N4O
F 1.5101 1.3598 2.1749
N -0.8053 -2.6592 0.3013
C 0.0240 0.4075 -2.6250
C 0.3379 -3.0175 0.8915
H -0.0082 0.8848 -3.5997
C -1.6740 2.9699 0.1236
O -0.5648 2.1570 2.0093
H 2.4850 -3.0229 0.8914
F -0.1404 0.0222 2.4851
N -1.3815 2.1797 -2.0095
C -0.7652 2.0533 0.6549
F 0.2602 1.5832 3.9104
C -0.7233 -1.9277 -0.8078
H 0.2448 -3.5975 1.7996
H 0.5474 0.4214 0.1328
C -0.1657 1.1582 -0.1947
H 2.6213 -1.6641 -1.2146
C 0.2628 1.2780 2.6325
N 0.5120 -0.7674 -2.5636
H -1.6564 -1.6533 -1.2859
C -0.5343 1.2618 -1.5429
C 1.6710 -1.9361 -0.7768
H -2.1709 3.6825 0.7665
N -1.9641 3.0291 -1.1665
C 1.5908 -2.6886 0.3859
C 0.4867 -1.5142 -1.3726
SMILES: FC(F)(F)Oc1cnnc(/C=N\c2cccnc2)c1
____________
Back to the page.

Then I created a new layer and add in the fractal noise effect. I adjusted the fractal type and also the noise type to block. I also changed the contrast, complexity and turned off the invert.
Fig 1.32 Glitch; Fractal noise

Fig 1.33 Glitch; Added motion tile

I had to re do many of the steps I watched on Youtube as it was quite confusing. I was not really sure how to use displacement map as it was my first time but I managed to figure it out on my own.

 Fig 1.34 Green colour holographic

I also added few more colours to the holographic advertisement. Once I adjusted the anchor point and opacity, I played them all at once.

(a table of results from elsewhere)
<<<
Conformers (computed, isolated molecules, atoms numbered as in the SMILES, hydrogens last, ±0.4 kJ/mol):

CP(C)(=O)/C=C\CCO:

| conformer | shape | energy above the lowest (kJ/mol) |
| --- | --- | --- |
| 1 | C1-P2-C5-C6 -120°; C5-C6-C7-C8 85°; C6-C7-C8-O9 -63°; C7-C8-O9-H22 -42°; hydrogen bond O9-H···O4 1.89 Å | 0.00 |
| 2 | C1-P2-C5-C6 -118°; C5-C6-C7-C8 -75°; C6-C7-C8-O9 138°; C7-C8-O9-H22 -65°; hydrogen bond O9-H···O4 1.97 Å | 15.71 |
| 3 | C1-P2-C5-C6 -168°; C5-C6-C7-C8 14°; C6-C7-C8-O9 69°; C7-C8-O9-H22 -98°; hydrogen bond O9-H···O4 1.78 Å | 19.11 |
| 4 | C1-P2-C5-C6 -122°; C5-C6-C7-C8 -112°; C6-C7-C8-O9 -60°; C7-C8-O9-H22 178° | 21.09 |

CP(C)(=O)/C=C/CCl:

| conformer | shape | energy above the lowest (kJ/mol) |
| --- | --- | --- |
| 1 | C1-P2-C5-C6 125°; C5-C6-C7-Cl8 0° | 0.00 |
| 2 | C1-P2-C5-C6 129°; C5-C6-C7-Cl8 -116° | 3.79 |
| 3 | C1-P2-C5-C6 113°; C5-C6-C7-Cl8 120° | 10.12 |
| 4 | C1-P2-C5-C6 55°; C5-C6-C7-Cl8 -1° | 16.83 |

CP(C)/C=C/CCCO:

| conformer | shape | energy above the lowest (kJ/mol) |
| --- | --- | --- |
| 1 | C1-P2-C4-C5 -128°; C4-C5-C6-C7 -117°; C5-C6-C7-C8 65°; C6-C7-C8-O9 -74°; C7-C8-O9-H24 60° | 0.00 |
| 2 | C1-P2-C4-C5 -131°; C4-C5-C6-C7 112°; C5-C6-C7-C8 -65°; C6-C7-C8-O9 -60°; C7-C8-O9-H24 -65° | 1.97 |
| 3 | C1-P2-C4-C5 128°; C4-C5-C6-C7 -118°; C5-C6-C7-C8 -179°; C6-C7-C8-O9 63°; C7-C8-O9-H24 179° | 2.31 |
| 4 | C1-P2-C4-C5 132°; C4-C5-C6-C7 118°; C5-C6-C7-C8 -178°; C6-C7-C8-O9 62°; C7-C8-O9-H24 66° | 3.27 |

CP(C)/C=C\CCCO:

| conformer | shape | energy above the lowest (kJ/mol) |
| --- | --- | --- |
| 1 | C1-P2-C4-C5 -138°; C4-C5-C6-C7 102°; C5-C6-C7-C8 -69°; C6-C7-C8-O9 -64°; C7-C8-O9-H24 79° | 0.00 |
| 2 | C1-P2-C4-C5 128°; C4-C5-C6-C7 117°; C5-C6-C7-C8 176°; C6-C7-C8-O9 -65°; C7-C8-O9-H24 176° | 12.15 |
| 3 | C1-P2-C4-C5 150°; C4-C5-C6-C7 119°; C5-C6-C7-C8 -66°; C6-C7-C8-O9 -62°; C7-C8-O9-H24 -175° | 12.15 |
| 4 | C1-P2-C4-C5 -82°; C4-C5-C6-C7 112°; C5-C6-C7-C8 179°; C6-C7-C8-O9 -63°; C7-C8-O9-H24 177° | 15.25 |

CP(C)/C=C\CCF:

| conformer | shape | energy above the lowest (kJ/mol) |
| --- | --- | --- |
| 1 | C1-P2-C4-C5 129°; C4-C5-C6-C7 117°; C5-C6-C7-F8 62° | 0.00 |
| 2 | C1-P2-C4-C5 124°; C4-C5-C6-C7 123°; C5-C6-C7-F8 62° | 0.06 |
| 3 | C1-P2-C4-C5 -129°; C4-C5-C6-C7 115°; C5-C6-C7-F8 61° | 0.08 |
| 4 | C1-P2-C4-C5 153°; C4-C5-C6-C7 105°; C5-C6-C7-F8 -65° | 0.15 |

CP(C)/C=C/Cc1ccc(Cl)cc1:

| conformer | shape | energy above the lowest (kJ/mol) |
| --- | --- | --- |
| 1 | C1-P2-C4-C5 128°; C4-C5-C6-C7 -1°; C5-C6-C7-C8 89° | 0.00 |
| 2 | C1-P2-C4-C5 131°; C4-C5-C6-C7 -118°; C5-C6-C7-C8 44° | 1.82 |
| 3 | C1-P2-C4-C5 134°; C4-C5-C6-C7 -118°; C5-C6-C7-C8 83° | 2.21 |
>>>

Fig 1.35 Glitch

 Fig 1.36 Neon orange lighting; Glow effect & adjusted the opacity

Fig 1.37 Hologram; Glow radius and threshold

For the holograms, Mr Jeffrey said I should make it slowly light up from the bottom. To do so I had to adjust the glow effect.

Fig 1.38 Flying vehicle 1; Anchor point

My idea for the flying vehicles were to make them move subtly and make the smoke that's coming out of the car glow. I adjusted the anchor point and change the position of it in each keyframe. 

Fig  1.39 Smoke; Glow effect

Since the smoke that comes out from the vehicles are in a separate layer, I had to adjust the position of it according to the vehicle and make sure it follows it. I also added the glow effect and changed the settings. 

Once I was satisfied with the animation, I added it to render queue and exported it as shown in fig 1.4o.

Fig 1.40 Exporting; Render queue 

Lastly I uploaded the video on Youtube. Here is my final outcome for the animated version of this project;

Fig 1.41 Final project; Animated
